=====
Relaxed crystal structure (computed, ±0.7 kcal/mol per atom)

### Na6Ga5Nb3Si6S6O48
Space group P1 (No. 1), 222 atoms in the conventional cell
Cell: a = 8.587 Å, b = 15.005 Å, c = 21.901 Å, α = 89.27 °, β = 89.28 °, γ = 89.40 °
Na: neighbours 5 to 8 O at 2.19–3.04 Å
Nb: neighbours 6 O at 1.80–2.21 Å
Ga: neighbours 4 to 6 O at 1.78–2.32 Å
Si: neighbours 4 O at 1.56–1.71 Å
S: neighbours 4 O at 1.43–1.52 Å
O: neighbours 0 to 1 Si at 1.56–1.71 Å, 0 to 1 Ga at 1.78–2.32 Å, 0 to 3 Na at 2.19–3.04 Å, 0 to 1 S at 1.43–1.52 Å, 0 to 1 Nb at 1.80–2.21 Å
Volume 940.5 Å³ per formula unit, formation energy -3933 kcal/mol
=====

Give each line further up that contains "Volume".

Volume 940.5 Å³ per formula unit, formation energy -3933 kcal/mol